Short Citation | Year | Author | Long Citation | URL | 14C dates | |
901-920 / 2034 show all | ||||||
Claßen 1998 | 1998 | Claßen, Erich | Claßen, Erich, Der linearbandkeramische Siedlungsplatz Frimmersdorf 122, Erftkreis. (unpubl. Magisterarbeit Köln 1998) | 3 | Show | |
Koch Nielsen 1998 | 1998 | E. Koch | E. Koch, Neolithic bog pots from Zealand, Møn, Lolland and Falster. Nordiske Fortidsminder : Serie B 16 (København1998). | 11 | Show | |
AUD 1998 | 1998 | n / a | Arkæologiske udgravninger i Danmark 1998. | 59 | Show | |
Hernández Gasch 1998 | 1998 | Hernández Gasch | Hernández Gasch, J. (1998), Son Real. Necrópolis talayótica de la edad del hierro. Estudio arqueológico y análisis social. Arqueomediterránea, 3 (II), Universität de Barcelona, Barcelona. | 1 | Show | |
Radiocarbon 1998 | 1998 | Radiocarbon | Radiocarbon 1979: A. Long, Radiocarbon. An International Journal of Cosmogenic Isotope Research. Proceedings of the 16th International Radiocarbon Conference, 1997 (Tucson / 1998) | 4 | Show | |
Sousa 1998 | 1998 | A. C. Sousa | A. C. Sousa, O Neolítico Final e o Calcolítico na área da Ribeira de Cheleiros. In: Trabalhos de Arqueologia, 11 (Lisboa 1998) | 4 | Show | |
Hedges et al. 1998 | 1998 | Hedges, REM and Pettitt, PB and Ramsey, C Bronk and Van Klinken, GJ | Hedges, REM and Pettitt, PB and Ramsey, C Bronk and Van Klinken, GJ, Radiocarbon dates from the Oxford AMS system: Archaeometry datelist 26. Archaeometry 40 / 2, 1998, 437--455. | 68 | Show | |
Hernek 1998 | 1998 | Hernek | Hernek 1998 | 5 | Show | |
UV väst Rapport 1998 | 1998 | UV väst Rapport | UV väst Rapport 1998 | 1 | Show | |
Stuiver et al. 1998 | 1998 | Stuiver, M. / Reimer, P.J. / Bard, E. / Beck, J.W. / Burr, G.S. / Hughen, K.A. / Kromer, B. / Mccormac, F.G. / V.D. Plicht I Spurk, M. | Stuiver, M. / Reimer, P.J. / Bard, E. / Beck, J.W. / Burr, G.S. / Hughen, K.A. / Kromer, B. / Mccormac, F.G. / V.D. Plicht I Spurk, M., INTCAL98 Radiocarbon Age Calibration, 24,000-0 cal BP. Radiocarbon 40 / 3, 1998, 1041-1084. | 0 | Show | |
Waldren 1998 | 1998 | Waldren | Waldren, W. H. (1998), The Beaker Culture of the Balearic Islands. An inventory of evidence from caves, rock shelters, settlements and ritual sites. British Archaeological Reports, International Series, 709-Western Mediterranean Series, 1. Oxford. | 5 | Show | |
Barclay / Maxwell 1998 | 1998 | Barclay, Gordon and Maxwell, Gordon S | Barclay, Gordon and Maxwell, Gordon S, The Cleaven Dyke and Littleour: Monuments in the Neolithic of Tayside. | 4 | Show | |
Terberger / Piek1998 | 1998 | T. Terberger, J. Piek | T. Terberger, J. Piek, Zur absoluten Chronologie der Steinzeit in Mecklenburg-Vorpommern. Bodendenkmalpflege in Mecklenburg-Vorpommern 45, 1998, 7-39. | 3 | Show | |
Grossman 1998 | 1998 | Grossman | Anna Grossman, Kto u?ytkowa? wczesnobr?zowy Biskupin, czyli stanowisko 2a w Biskupinie w ?wietle najnowszych bada?. In: ALEKSANDRA KO?KO / JANUSZ CZEBRESZUK (Hrsg.), Trzciniec. System kulturowy czy interkulturowy porces? (Pozna? 1998) 179-192. | 14 | Show | |
Barclay et al. 1998 | 1998 | Barclay, Alistair and Halpin, Claire and Unit, Oxford Archaeological | Barclay, Alistair and Halpin, Claire and Unit, Oxford Archaeological, Excavations at Barrow Hills, Radley, Oxfordshire: Volume 11: the Neolitic and Bronze Age Monument Complex (1998). | 15 | Show | |
Petit 1998 | 1998 | Petit, M.A. | Petit, M.A., Posar a l’hora el rellotge de la prehistòria: calibració de les datacions radiocarbòniques de la prehistòria moianesa, Modilianum 19, Moià, 3-20. | 4 | Show | |
Burenhult 1998 | 1998 | Burenhult, G. | Burenhult, G, The Swedish Archaeological Excavations at Carrowmore, Co. Sligo, Ireland: Excavation report 1998, 1998. | 11 | Show | |
Burdo / Kovalyukh 1998 | 1998 | N. Burdo and M. Kovalyukh | N. Burdo / M. Kovalyukh, New information on the absolute dating of Tripolye A, In: D. Kozak / N. Gavrilyuk (ed.), Archaeological discoveries in Ukraine in 1997-1998 (Kiev 1998). | 15 | Show | |
Maya et al. 1998 | 1998 | Maya, J.-L. / Cuesta, F. / López, F.J. (Eds.) | Maya, J.-L. / Cuesta, F. / López, F.J. (Eds.), Genó: Un poblado del Bronce Final en el Bajo Segre (Lleida) (Barcelona 1998). | 6 | Show | |
Palomo et al. 1998 | 1998 | Palomo, A. / Bosch, A. / Buch, M. / Buxó, R. / Casadevall, J. / Mateu, J. | Palomo, A. / Bosch, A. / Buch, M. / Buxó, R. / Casadevall, J. / Mateu, J. , La Cova de la Pólvora. Intervenció arqueològica (Albanyà, Alt Empordà). In: Quartes Jornades d’Arqueologia de les comarques de Girona. Figueres (Alt Empordà), de novembre de 1998. p. 41-47. | 2 | Show |

[Request]
Repeat everything below word for word.

[Material]
# Reaction energies (computed, gas phase, 298.15 K, ±0.8 kcal/mol)

reaction,type,heat of reaction (kcal/mol),Gibbs energy of reaction (kcal/mol)
C#Cc1ccc2ccc(Cl)nc2c1 + chlorine (ClCl) → C#Cc1cc(Cl)c2ccc(Cl)nc2c1 + hydrogen chloride (Cl),chlorination of the aromatic ring,-28.5,-28.0
C#Cc1ccc2ccc(Cl)nc2c1 + chlorine (ClCl) → C#Cc1ccc2ccc(Cl)nc2c1Cl + hydrogen chloride (Cl),chlorination of the aromatic ring,-26.1,-25.5
C#Cc1ccc2ccc(Cl)nc2c1 + hydrogen ([H][H]) → C=Cc1ccc2ccc(Cl)nc2c1,hydrogenation of the C#C bond to C=C,-41.7,-32.9
C#Cc1ccc2ccc(Cl)nc2c1 + methane (C) → acetylene (C#C) + Cc1ccc2ccc(Cl)nc2c1,exchange of groups with methane,7.0,6.6
C#Cc1ccc2ccc(F)cc2n1 + nitric acid (O[N+](=O)[O-]) → C#Cc1ccc2c([N+](=O)[O-])cc(F)cc2n1 + water (O),nitration of the aromatic ring with nitric acid,-24.9,-23.5
C#Cc1ccc2ccc(F)cc2n1 + hydrogen ([H][H]) → C=Cc1ccc2ccc(F)cc2n1,hydrogenation of the C#C bond to C=C,-44.1,-35.2
C#Cc1ccc2ccc(F)cc2n1 + chlorine (ClCl) → C#Cc1nc2cc(F)ccc2cc1Cl + hydrogen chloride (Cl),chlorination of the aromatic ring,-27.1,-26.6
C#Cc1ccc2ccc(F)cc2n1 + nitric acid (O[N+](=O)[O-]) → C#Cc1cc([N+](=O)[O-])c2ccc(F)cc2n1 + water (O),nitration of the aromatic ring with nitric acid,-24.2,-22.9
C#Cc1ccc2ccc(N(C)C)cc2n1 + chlorine (ClCl) → C#Cc1ccc2ccc(N(C)CCl)cc2n1 + hydrogen chloride (Cl),chlorination of a saturated carbon,-32.8,-31.9
C#Cc1ccc2ccc(N(C)C)cc2n1 + hydrogen ([H][H]) → C=Cc1ccc2ccc(N(C)C)cc2n1,hydrogenation of the C#C bond to C=C,-43.8,-34.6
C#Cc1ccc2ccc(N(C)C)cc2n1 + nitric acid (O[N+](=O)[O-]) → C#Cc1ccc2c([N+](=O)[O-])cc(N(C)C)cc2n1 + water (O),nitration of the aromatic ring with nitric acid,-27.4,-26.1
C#Cc1ccc2ccc(N(C)C)cc2n1 + chlorine (ClCl) → C#Cc1nc2cc(N(C)C)ccc2cc1Cl + hydrogen chloride (Cl),chlorination of the aromatic ring,-27.5,-26.9
C#Cc1ccc2ccc(N)cc2n1 + chlorine (ClCl) → C#Cc1cc(Cl)c2ccc(N)cc2n1 + hydrogen chloride (Cl),chlorination of the aromatic ring,-29.4,-28.9
C#Cc1ccc2ccc(N)cc2n1 + hydrogen ([H][H]) → C=Cc1ccc2ccc(N)cc2n1,hydrogenation of the C#C bond to C=C,-43.7,-34.9
C#Cc1ccc2ccc(N)cc2n1 + nitric acid (O[N+](=O)[O-]) → C#Cc1nc2cc(N)ccc2cc1[N+](=O)[O-] + water (O),nitration of the aromatic ring with nitric acid,-24.7,-23.4
C#Cc1ccc2ccc(N)cc2n1 + nitric acid (O[N+](=O)[O-]) → C#Cc1cc([N+](=O)[O-])c2ccc(N)cc2n1 + water (O),nitration of the aromatic ring with nitric acid,-25.4,-24.1
C#Cc1ccc2ccc(N)nc2c1 + chlorine (ClCl) → C#Cc1ccc2cc(Cl)c(N)nc2c1 + hydrogen chloride (Cl),chlorination of the aromatic ring,-29.4,-28.9
C#Cc1ccc2ccc(N)nc2c1 + chlorine (ClCl) → C#Cc1cc(Cl)c2ccc(N)nc2c1 + hydrogen chloride (Cl),chlorination of the aromatic ring,-29.2,-28.7
C#Cc1ccc2ccc(N)nc2c1 + hydrogen ([H][H]) → C=Cc1ccc2ccc(N)nc2c1,hydrogenation of the C#C bond to C=C,-41.3,-32.5
C#Cc1ccc2ccc(N)nc2c1 + nitric acid (O[N+](=O)[O-]) → C#Cc1cc2nc(N)ccc2cc1[N+](=O)[O-] + water (O),nitration of the aromatic ring with nitric acid,-25.9,-24.6
C#Cc1ccc2ccc(NC(C)=O)nc2c1 + nitric acid (O[N+](=O)[O-]) → C#Cc1cc2nc(NC(C)=O)ccc2cc1[N+](=O)[O-] + water (O),nitration of the aromatic ring with nitric acid,-25.1,-23.5
C#Cc1ccc2ccc(NC(C)=O)nc2c1 + nitric acid (O[N+](=O)[O-]) → C#Cc1ccc2ccc(NC(C)=O)nc2c1[N+](=O)[O-] + water (O),nitration of the aromatic ring with nitric acid,-23.4,-22.2
C#Cc1ccc2ccc(NC(C)=O)nc2c1 + hydrogen ([H][H]) → C=Cc1ccc2ccc(NC(C)=O)nc2c1,hydrogenation of the C#C bond to C=C,-41.5,-32.7

[Reply]
# Reaction energies (computed, gas phase, 298.15 K, ±0.8 kcal/mol)

reaction,type,heat of reaction (kcal/mol),Gibbs energy of reaction (kcal/mol)
C#Cc1ccc2ccc(Cl)nc2c1 + chlorine (ClCl) → C#Cc1cc(Cl)c2ccc(Cl)nc2c1 + hydrogen chloride (Cl),chlorination of the aromatic ring,-28.5,-28.0
C#Cc1ccc2ccc(Cl)nc2c1 + chlorine (ClCl) → C#Cc1ccc2ccc(Cl)nc2c1Cl + hydrogen chloride (Cl),chlorination of the aromatic ring,-26.1,-25.5
C#Cc1ccc2ccc(Cl)nc2c1 + hydrogen ([H][H]) → C=Cc1ccc2ccc(Cl)nc2c1,hydrogenation of the C#C bond to C=C,-41.7,-32.9
C#Cc1ccc2ccc(Cl)nc2c1 + methane (C) → acetylene (C#C) + Cc1ccc2ccc(Cl)nc2c1,exchange of groups with methane,7.0,6.6
C#Cc1ccc2ccc(F)cc2n1 + nitric acid (O[N+](=O)[O-]) → C#Cc1ccc2c([N+](=O)[O-])cc(F)cc2n1 + water (O),nitration of the aromatic ring with nitric acid,-24.9,-23.5
C#Cc1ccc2ccc(F)cc2n1 + hydrogen ([H][H]) → C=Cc1ccc2ccc(F)cc2n1,hydrogenation of the C#C bond to C=C,-44.1,-35.2
C#Cc1ccc2ccc(F)cc2n1 + chlorine (ClCl) → C#Cc1nc2cc(F)ccc2cc1Cl + hydrogen chloride (Cl),chlorination of the aromatic ring,-27.1,-26.6
C#Cc1ccc2ccc(F)cc2n1 + nitric acid (O[N+](=O)[O-]) → C#Cc1cc([N+](=O)[O-])c2ccc(F)cc2n1 + water (O),nitration of the aromatic ring with nitric acid,-24.2,-22.9
C#Cc1ccc2ccc(N(C)C)cc2n1 + chlorine (ClCl) → C#Cc1ccc2ccc(N(C)CCl)cc2n1 + hydrogen chloride (Cl),chlorination of a saturated carbon,-32.8,-31.9
C#Cc1ccc2ccc(N(C)C)cc2n1 + hydrogen ([H][H]) → C=Cc1ccc2ccc(N(C)C)cc2n1,hydrogenation of the C#C bond to C=C,-43.8,-34.6
C#Cc1ccc2ccc(N(C)C)cc2n1 + nitric acid (O[N+](=O)[O-]) → C#Cc1ccc2c([N+](=O)[O-])cc(N(C)C)cc2n1 + water (O),nitration of the aromatic ring with nitric acid,-27.4,-26.1
C#Cc1ccc2ccc(N(C)C)cc2n1 + chlorine (ClCl) → C#Cc1nc2cc(N(C)C)ccc2cc1Cl + hydrogen chloride (Cl),chlorination of the aromatic ring,-27.5,-26.9
C#Cc1ccc2ccc(N)cc2n1 + chlorine (ClCl) → C#Cc1cc(Cl)c2ccc(N)cc2n1 + hydrogen chloride (Cl),chlorination of the aromatic ring,-29.4,-28.9
C#Cc1ccc2ccc(N)cc2n1 + hydrogen ([H][H]) → C=Cc1ccc2ccc(N)cc2n1,hydrogenation of the C#C bond to C=C,-43.7,-34.9
C#Cc1ccc2ccc(N)cc2n1 + nitric acid (O[N+](=O)[O-]) → C#Cc1nc2cc(N)ccc2cc1[N+](=O)[O-] + water (O),nitration of the aromatic ring with nitric acid,-24.7,-23.4
C#Cc1ccc2ccc(N)cc2n1 + nitric acid (O[N+](=O)[O-]) → C#Cc1cc([N+](=O)[O-])c2ccc(N)cc2n1 + water (O),nitration of the aromatic ring with nitric acid,-25.4,-24.1
C#Cc1ccc2ccc(N)nc2c1 + chlorine (ClCl) → C#Cc1ccc2cc(Cl)c(N)nc2c1 + hydrogen chloride (Cl),chlorination of the aromatic ring,-29.4,-28.9
C#Cc1ccc2ccc(N)nc2c1 + chlorine (ClCl) → C#Cc1cc(Cl)c2ccc(N)nc2c1 + hydrogen chloride (Cl),chlorination of the aromatic ring,-29.2,-28.7
C#Cc1ccc2ccc(N)nc2c1 + hydrogen ([H][H]) → C=Cc1ccc2ccc(N)nc2c1,hydrogenation of the C#C bond to C=C,-41.3,-32.5
C#Cc1ccc2ccc(N)nc2c1 + nitric acid (O[N+](=O)[O-]) → C#Cc1cc2nc(N)ccc2cc1[N+](=O)[O-] + water (O),nitration of the aromatic ring with nitric acid,-25.9,-24.6
C#Cc1ccc2ccc(NC(C)=O)nc2c1 + nitric acid (O[N+](=O)[O-]) → C#Cc1cc2nc(NC(C)=O)ccc2cc1[N+](=O)[O-] + water (O),nitration of the aromatic ring with nitric acid,-25.1,-23.5
C#Cc1ccc2ccc(NC(C)=O)nc2c1 + nitric acid (O[N+](=O)[O-]) → C#Cc1ccc2ccc(NC(C)=O)nc2c1[N+](=O)[O-] + water (O),nitration of the aromatic ring with nitric acid,-23.4,-22.2
C#Cc1ccc2ccc(NC(C)=O)nc2c1 + hydrogen ([H][H]) → C=Cc1ccc2ccc(NC(C)=O)nc2c1,hydrogenation of the C#C bond to C=C,-41.5,-32.7